== Input ==
/*
Crystal structures (computed, from a machine-learned potential, ±5 kJ/mol per atom)

LiGd2Ru
Space group Fm-3m (No. 225), 16 atoms in the conventional cell
Cell: a = 6.973 Å
Li ×4 at 0.0000 0.5000 0.5000; neighbours 8 Gd at 3.02 Å
Gd ×8 at 0.7500 0.2500 0.2500; neighbours 4 Ru at 3.02 Å, 4 Li at 3.02 Å, 6 Gd at 3.49 Å
Ru ×4 at 0.0000 0.5000 0.0000; neighbours 8 Gd at 3.02 Å
Volume 84.8 Å³ per formula unit, formation energy −66 kJ/mol
Same arrangement of atoms: Tm2ZnIn, Eu2ZnGa, Tm2IrZn, Sc2NiCu

Mg4Ti5Te3O18
Space group Cc (No. 9), 120 atoms in the conventional cell
Cell: a = 14.699 Å, b = 9.446 Å, c = 11.049 Å, β = 99.99 °
Mg ×4 at 0.7546 0.1377 0.6197; neighbours 5 O at 2.02–2.14 Å
Mg ×4 at 0.4767 0.8411 0.4517; neighbours 5 O at 1.93–2.13 Å
Mg ×4 at 0.2057 0.1480 0.8949; neighbours 5 O at 1.97–2.23 Å
Mg ×4 at 0.5343 0.8384 0.0313; neighbours 5 O at 1.97–2.17 Å
Ti ×4 at 0.3619 0.6479 0.1850; neighbours 5 O at 1.74–2.07 Å
Ti ×4 at 0.6729 0.7781 0.5771; neighbours 6 O at 1.84–2.21 Å
Ti ×4 at 0.3261 0.8171 0.9353; neighbours 6 O at 1.80–2.16 Å
Ti ×4 at 0.4975 0.3493 0.2508; neighbours 6 O at 1.91–2.12 Å
Ti ×4 at 0.6379 0.3327 0.8012; neighbours 5 O at 1.80–2.09 Å
Te ×4 at 0.3815 0.0604 0.1635; neighbours 4 O at 1.84–2.25 Å
Te ×4 at 0.9857 0.9857 0.4828; neighbours 2 O at 1.98–2.06 Å
Te ×4 at 0.6213 0.9547 0.8389; neighbours 2 O at 1.90–2.01 Å
O ×4 at 0.2769 0.1476 0.0807; neighbours 1 Te at 1.84 Å, 2 Mg at 2.11–2.14 Å
O ×4 at 0.4295 0.6915 0.0497; neighbours 2 Ti at 1.98–2.16 Å, 1 Te at 2.06 Å, 1 Mg at 2.11 Å
O ×4 at 0.3968 0.7769 0.8138; neighbours 2 Ti at 1.87–2.11 Å, 1 Te at 2.25 Å
O ×4 at 0.0545 0.9691 0.7522; neighbours 2 Ti at 1.80–1.91 Å
O ×4 at 0.5807 0.6926 0.4463; neighbours 2 Ti at 1.95–1.97 Å, 1 Mg at 2.08 Å
O ×4 at 0.8892 0.0508 0.6665; neighbours 2 Ti at 1.94 Å, 1 Mg at 2.12 Å
O ×4 at 0.4152 0.0264 0.5115; neighbours 1 Te at 2.01 Å, 1 Ti at 2.06 Å, 2 Mg at 2.13–2.15 Å
O ×4 at 0.4633 0.2027 0.1211; neighbours 1 Te at 1.92 Å, 1 Mg at 1.96 Å, 1 Ti at 1.99 Å
O ×4 at 0.5682 0.6570 0.9273; neighbours 1 Te at 1.98 Å, 1 Ti at 2.05 Å, 2 Mg at 2.11–2.17 Å
O ×4 at 0.7406 0.9276 0.6595; neighbours 2 Ti at 1.87–1.89 Å, 1 Mg at 2.05 Å
O ×4 at 0.3985 0.7435 0.3187; neighbours 1 Ti at 1.74 Å, 1 Mg at 1.93 Å
O ×4 at 0.2440 0.0455 0.3482; neighbours 2 Ti at 1.91–1.93 Å, 1 Mg at 2.01 Å
O ×4 at 0.2881 0.8201 0.1037; neighbours 3 Ti at 1.91–2.07 Å
O ×4 at 0.6301 0.7841 0.1709; neighbours 1 Ti at 1.80 Å, 2 Mg at 1.97–2.14 Å
O ×4 at 0.5912 0.9601 0.4935; neighbours 1 Te at 2.01 Å, 2 Mg at 2.01–2.15 Å, 1 Ti at 2.21 Å
O ×4 at 0.7307 0.8046 0.4070; neighbours 3 Ti at 1.80–2.21 Å
O ×4 at 0.6279 0.7132 0.7121; neighbours 2 Ti at 1.84–2.12 Å, 1 Mg at 2.23 Å
O ×4 at 0.7187 0.8506 0.9354; neighbours 1 Te at 1.90 Å, 2 Mg at 1.97–2.02 Å
Volume 377.7 Å³ per formula unit, formation energy −7288 kJ/mol
*/

== To do ==
Write out the material before this again, unchanged.

== Result ==
Crystal structures (computed, from a machine-learned potential, ±5 kJ/mol per atom)

LiGd2Ru
Space group Fm-3m (No. 225), 16 atoms in the conventional cell
Cell: a = 6.973 Å
Li ×4 at 0.0000 0.5000 0.5000; neighbours 8 Gd at 3.02 Å
Gd ×8 at 0.7500 0.2500 0.2500; neighbours 4 Ru at 3.02 Å, 4 Li at 3.02 Å, 6 Gd at 3.49 Å
Ru ×4 at 0.0000 0.5000 0.0000; neighbours 8 Gd at 3.02 Å
Volume 84.8 Å³ per formula unit, formation energy −66 kJ/mol
Same arrangement of atoms: Tm2ZnIn, Eu2ZnGa, Tm2IrZn, Sc2NiCu

Mg4Ti5Te3O18
Space group Cc (No. 9), 120 atoms in the conventional cell
Cell: a = 14.699 Å, b = 9.446 Å, c = 11.049 Å, β = 99.99 °
Mg ×4 at 0.7546 0.1377 0.6197; neighbours 5 O at 2.02–2.14 Å
Mg ×4 at 0.4767 0.8411 0.4517; neighbours 5 O at 1.93–2.13 Å
Mg ×4 at 0.2057 0.1480 0.8949; neighbours 5 O at 1.97–2.23 Å
Mg ×4 at 0.5343 0.8384 0.0313; neighbours 5 O at 1.97–2.17 Å
Ti ×4 at 0.3619 0.6479 0.1850; neighbours 5 O at 1.74–2.07 Å
Ti ×4 at 0.6729 0.7781 0.5771; neighbours 6 O at 1.84–2.21 Å
Ti ×4 at 0.3261 0.8171 0.9353; neighbours 6 O at 1.80–2.16 Å
Ti ×4 at 0.4975 0.3493 0.2508; neighbours 6 O at 1.91–2.12 Å
Ti ×4 at 0.6379 0.3327 0.8012; neighbours 5 O at 1.80–2.09 Å
Te ×4 at 0.3815 0.0604 0.1635; neighbours 4 O at 1.84–2.25 Å
Te ×4 at 0.9857 0.9857 0.4828; neighbours 2 O at 1.98–2.06 Å
Te ×4 at 0.6213 0.9547 0.8389; neighbours 2 O at 1.90–2.01 Å
O ×4 at 0.2769 0.1476 0.0807; neighbours 1 Te at 1.84 Å, 2 Mg at 2.11–2.14 Å
O ×4 at 0.4295 0.6915 0.0497; neighbours 2 Ti at 1.98–2.16 Å, 1 Te at 2.06 Å, 1 Mg at 2.11 Å
O ×4 at 0.3968 0.7769 0.8138; neighbours 2 Ti at 1.87–2.11 Å, 1 Te at 2.25 Å
O ×4 at 0.0545 0.9691 0.7522; neighbours 2 Ti at 1.80–1.91 Å
O ×4 at 0.5807 0.6926 0.4463; neighbours 2 Ti at 1.95–1.97 Å, 1 Mg at 2.08 Å
O ×4 at 0.8892 0.0508 0.6665; neighbours 2 Ti at 1.94 Å, 1 Mg at 2.12 Å
O ×4 at 0.4152 0.0264 0.5115; neighbours 1 Te at 2.01 Å, 1 Ti at 2.06 Å, 2 Mg at 2.13–2.15 Å
O ×4 at 0.4633 0.2027 0.1211; neighbours 1 Te at 1.92 Å, 1 Mg at 1.96 Å, 1 Ti at 1.99 Å
O ×4 at 0.5682 0.6570 0.9273; neighbours 1 Te at 1.98 Å, 1 Ti at 2.05 Å, 2 Mg at 2.11–2.17 Å
O ×4 at 0.7406 0.9276 0.6595; neighbours 2 Ti at 1.87–1.89 Å, 1 Mg at 2.05 Å
O ×4 at 0.3985 0.7435 0.3187; neighbours 1 Ti at 1.74 Å, 1 Mg at 1.93 Å
O ×4 at 0.2440 0.0455 0.3482; neighbours 2 Ti at 1.91–1.93 Å, 1 Mg at 2.01 Å
O ×4 at 0.2881 0.8201 0.1037; neighbours 3 Ti at 1.91–2.07 Å
O ×4 at 0.6301 0.7841 0.1709; neighbours 1 Ti at 1.80 Å, 2 Mg at 1.97–2.14 Å
O ×4 at 0.5912 0.9601 0.4935; neighbours 1 Te at 2.01 Å, 2 Mg at 2.01–2.15 Å, 1 Ti at 2.21 Å
O ×4 at 0.7307 0.8046 0.4070; neighbours 3 Ti at 1.80–2.21 Å
O ×4 at 0.6279 0.7132 0.7121; neighbours 2 Ti at 1.84–2.12 Å, 1 Mg at 2.23 Å
O ×4 at 0.7187 0.8506 0.9354; neighbours 1 Te at 1.90 Å, 2 Mg at 1.97–2.02 Å
Volume 377.7 Å³ per formula unit, formation energy −7288 kJ/mol